Tuesday, October 14, 2014

Leaders vs. Managers

Or are they just the same thing...

A big common misconception in the professional world is that managers are by definition leaders. I have learned through Pharmacy School and my outside involvement that they are in fact VERY different roles. What makes them different you ask? Let's list it out..


Managers are in charge of a group of people. They tend to be more task oriented. There goal and end game tends to be more transactional. Managers do things to get them right. They are more about the money and getting their team to do things the right way to do them. 


Leaders do many things: inspire, lead change, honesty, confidence, humility, creative, charismatic, have passion, build relationships and many other things. Leaders have people who chose to follow them. These followers make the leaders mission valid and supported. A leader is concerned about fostering the growth of people and not just about the bottom line.

I have had many bosses and I have had bosses who were strictly managers and others that truly are leaders. They CAN over lap, but they are NOT mutually exclusive. Both leaders and managers are important to have in order to get things accomplished. The big thing is that there is a distinction between the two. A person who displays leadership may be more likely to be promoted to manager roles because of their abilities.

-- calculated results --
/*
Heats of reaction, computed (gas phase, 298.15 K, machine-learned potential, ±0.6 kcal/mol)

reaction	type	heat of reaction (kcal/mol)
Cc1nncn1C(C)(C)CCl + hydrogen chloride (Cl) → Cc1nncn1C(C)(C)C + chlorine (ClCl)	reverse of the chlorination of a saturated carbon	27.1
Cc1nncn1CC=O + hydrogen ([H][H]) → Cc1nncn1CCO	reverse of the loss of hydrogen from the alcohol	-21.0
Cc1nncnc1C(O)(O)c1cnnnc1NN → Cc1nncnc1C(=O)c1cnnnc1NN + water (O)	reverse of the hydration of the carbonyl group	5.6
Fc1ncnnc1CCl + hydrogen chloride (Cl) → Cc1nncnc1F + chlorine (ClCl)	reverse of the chlorination of a saturated carbon	23.8
*/

Monday, October 13, 2014

We all have fears...

Big fears, small fears, rational fears and irrational fears. We all handle our fears the way we can. We avoid, or maybe we face them. That is what I am doing through Pharmacy School. I am using my daily activities in Pharmacy School to conquer a fear; the fear of public speaking.

I have always had a fear of standing in front of a room full of people with all eyes on me. I would start to sweat, my face would burn up and my hands would shake. Even if the audience was only a few people, the fear was the same.

I would have to spend days amping myself up and preparing for the horror. I tried the common methods: picture everyone in their underwear, look above someones head instead of in their eyes, take deep breaths.  None of those seemed to calm my nerves. So, how would I face this fear? 

I chose to start small. When the teacher would ask if anyone had questions I would raise my hand and ask my question. I would participate in class when the teacher asks a question of us. I would speak up during our small problem solving class when it was my group's turn to present. All these were little first steps to help shake the fear of public speaking. By slowly easing myself in to getting comfortable speaking in front of the class then it would start easing me into presenting projects. 

Then when it would come time to presenting to the class I would use preparation to calm my fear. I would practice the presentation in front of my boyfriend or roommate. Here I would get used to saying the information to an audience. I would have them ask me question so that I would be prepared for whatever was thrown at me in the class. These little things helped me.

I guess for me the best way to conquer my fear was to ease myself in and prepare. 

Monday, October 6, 2014

Here Goes Nothing....

I have never even thought of writing a blog and my first thoughts are: who will read this? Who cares what I have to say? What will I even write about? 

In the world of Pharmacy School all I seem to have time for is class. My planner is a constant reminder of all the things that I do not have time for. Every minute of every day is scheduled, so I am making it my mission to find the balance. And that is where the title for my blog originated. I want to be more than just my major. How will I do this? Let's start out with a little more about me.

I am 21 year old pharmacy major from North Jersey (the lack you"New" is a trait of people from the "North"). I came to UCONN over Rutgers which is ALWAYS the first question people ask me when I say I am from Jersey. No, I did not want to go to Rutgers Pharmacy School and yes, I do love it here. I am involved in a Panhellenic Sorority as well as a Professional Fraternity and other pharmacy based organization. But, the main thing you should know about me is that my family is my main priority. 

Above: Here is my Dad, Chris, brother, Michael, and Mom, Nancy, at my little brother's high school graduation. 

My beautiful, perfect amazing family also includes my Puggle, CoCo, my grandparents, aunts, uncles, cousins and the "family" friends. I am a self-described home body and my best friend in the world is my mom. 

Now back to writing this blog.... I probably would not be writing this if not for the LEADERS Track, but I do want to make the best of it. Leadership has always been an area I find interesting. My goal is to integrate leadership into balancing my life; into being more than just a "Future Pharm. D."